== Input ==
____________
A3GaFeS7 (P6_3), A = La, Pr, Nd, Sm, Tb and Dy (calculated, ±0.03 eV per atom)

compound,a (Å),c (Å),volume per formula unit (Å³),A–S distance (Å),formation energy from the elements (eV per formula unit)
La3GaFeS7,10.188,5.949,267.5,2.86,-22.37
Pr3GaFeS7,9.949,5.973,256.0,2.81,-21.74
Nd3GaFeS7,9.853,6.033,253.6,2.80,-21.69
Sm3GaFeS7,9.763,6.050,249.7,2.78,-21.40
Tb3GaFeS7,9.595,6.083,242.5,2.74,-21.31
Dy3GaFeS7,9.589,6.070,241.6,2.74,-21.43


E3GaO6 (Cmc2_1), E = La, Pr, Nd, Sm, Eu, Gd, Tb, Dy, Ho and Er (±3 kJ/mol per atom)

compound	a (Å)	b (Å)	c (Å)	E–O distance (Å)	formation energy (kJ/mol)
La3GaO6	9.367	11.776	5.665	2.33	-3296
Pr3GaO6	9.193	11.544	5.573	2.28	-3296
Nd3GaO6	9.134	11.466	5.545	2.27	-3308
Sm3GaO6	9.025	11.327	5.490	2.24	-3317
Eu3GaO6	8.986	11.281	5.468	2.23	-3081
Gd3GaO6	8.946	11.214	5.454	2.22	-3346
Tb3GaO6	8.882	11.135	5.420	2.21	-3372
Dy3GaO6	8.835	11.074	5.394	2.19	-3387
Ho3GaO6	8.792	11.017	5.375	2.18	-3411
Er3GaO6	8.758	10.969	5.357	2.17	-3426

* * *

## Crystal structures (computed, ±5 kJ/mol per atom)

### Li3Fe3Nb2O10
Space group P1 (No. 1), 18 atoms in the conventional cell
Cell: a = 5.158 Å, b = 5.251 Å, c = 7.916 Å, α = 100.11 °, β = 108.44 °, γ = 101.71 °
Li ×1 at 0.8744 0.3133 0.4101; neighbours 4 O at 1.92–2.38 Å
Li ×1 at 0.3340 0.3949 0.7538; neighbours 5 O at 1.95–2.43 Å
Li ×1 at 0.6680 0.6209 0.2266; neighbours 5 O at 1.99–2.21 Å
Nb ×1 at 0.7360 0.0484 0.6882; neighbours 6 O at 1.86–2.16 Å, 1 Fe at 2.83 Å
Nb ×1 at 0.2518 0.9182 0.3114; neighbours 6 O at 1.87–2.15 Å
Fe ×1 at 0.5056 0.0067 0.0032; neighbours 6 O at 1.99–2.10 Å
Fe ×1 at 0.9102 0.6540 0.8641; neighbours 5 O at 1.95–2.13 Å, 1 Nb at 2.83 Å
Fe ×1 at 0.1060 0.3202 0.1072; neighbours 6 O at 2.02–2.20 Å
O ×1 at 0.9326 0.3876 0.6673; neighbours 2 Li at 1.92–1.95 Å, 1 Nb at 1.92 Å, 1 Fe at 1.95 Å
O ×1 at 0.4772 0.2176 0.2288; neighbours 2 Fe at 1.99–2.08 Å, 2 Li at 1.99–2.15 Å, 1 Nb at 2.09 Å
O ×1 at 0.3452 0.1200 0.5528; neighbours 2 Nb at 1.87–2.11 Å, 1 Li at 1.98 Å
O ×1 at 0.6939 0.3041 0.9181; neighbours 3 Fe at 2.00–2.15 Å, 1 Li at 2.10 Å, 1 Nb at 2.16 Å
O ×1 at 0.9003 0.9812 0.1731; neighbours 1 Nb at 1.93 Å, 2 Fe at 2.10–2.12 Å, 2 Li at 2.21–2.38 Å
O ×1 at 0.1064 0.0421 0.8646; neighbours 1 Nb at 1.99 Å, 3 Fe at 2.07–2.20 Å, 1 Li at 2.43 Å
O ×1 at 0.3018 0.6931 0.0749; neighbours 3 Fe at 2.03–2.12 Å, 1 Li at 2.04 Å, 1 Nb at 2.15 Å
O ×1 at 0.6543 0.8551 0.4480; neighbours 2 Nb at 1.86–2.14 Å, 1 Li at 1.99 Å
O ×1 at 0.5518 0.7754 0.7935; neighbours 2 Fe at 1.99–2.02 Å, 1 Li at 2.00 Å, 1 Nb at 2.00 Å
O ×1 at 0.0594 0.5734 0.3125; neighbours 1 Nb at 1.88 Å, 2 Li at 1.92–2.00 Å, 1 Fe at 2.02 Å
Volume 192.4 Å³ per formula unit, formation energy -3895 kJ/mol

### MnSn3
Space group I4/mmm (No. 139), 8 atoms in the conventional cell
Cell: a = 4.425 Å, c = 9.706 Å
Mn ×2 at 0.0000 0.0000 0.0000; neighbours 12 Sn at 3.13–3.28 Å
Sn ×4 at 0.5000 0.0000 0.7500; neighbours 8 Sn at 3.13–3.28 Å, 4 Mn at 3.28 Å
Sn ×2 at 0.0000 0.0000 0.5000; neighbours 4 Mn at 3.13 Å, 8 Sn at 3.28 Å
Volume 95.0 Å³ per formula unit, formation energy 58 kJ/mol

### BaRe3Se4O7
Space group P-1 (No. 2), 30 atoms in the conventional cell
Cell: a = 8.484 Å, b = 8.661 Å, c = 8.894 Å, α = 94.02 °, β = 104.65 °, γ = 113.30 °
Ba ×2 at 0.0370 0.7456 0.1254; neighbours 9 O at 2.67–3.56 Å, 3 Se at 3.73–4.22 Å
Re ×2 at 0.3219 0.5001 0.3170; neighbours 1 O at 1.84 Å, 4 Se at 2.51–2.57 Å, 2 Re at 2.66–2.75 Å
____________

== To do ==
Repeat everything above word for word.

== Result ==
A3GaFeS7 (P6_3), A = La, Pr, Nd, Sm, Tb and Dy (calculated, ±0.03 eV per atom)

compound,a (Å),c (Å),volume per formula unit (Å³),A–S distance (Å),formation energy from the elements (eV per formula unit)
La3GaFeS7,10.188,5.949,267.5,2.86,-22.37
Pr3GaFeS7,9.949,5.973,256.0,2.81,-21.74
Nd3GaFeS7,9.853,6.033,253.6,2.80,-21.69
Sm3GaFeS7,9.763,6.050,249.7,2.78,-21.40
Tb3GaFeS7,9.595,6.083,242.5,2.74,-21.31
Dy3GaFeS7,9.589,6.070,241.6,2.74,-21.43


E3GaO6 (Cmc2_1), E = La, Pr, Nd, Sm, Eu, Gd, Tb, Dy, Ho and Er (±3 kJ/mol per atom)

compound	a (Å)	b (Å)	c (Å)	E–O distance (Å)	formation energy (kJ/mol)
La3GaO6	9.367	11.776	5.665	2.33	-3296
Pr3GaO6	9.193	11.544	5.573	2.28	-3296
Nd3GaO6	9.134	11.466	5.545	2.27	-3308
Sm3GaO6	9.025	11.327	5.490	2.24	-3317
Eu3GaO6	8.986	11.281	5.468	2.23	-3081
Gd3GaO6	8.946	11.214	5.454	2.22	-3346
Tb3GaO6	8.882	11.135	5.420	2.21	-3372
Dy3GaO6	8.835	11.074	5.394	2.19	-3387
Ho3GaO6	8.792	11.017	5.375	2.18	-3411
Er3GaO6	8.758	10.969	5.357	2.17	-3426

* * *

## Crystal structures (computed, ±5 kJ/mol per atom)

### Li3Fe3Nb2O10
Space group P1 (No. 1), 18 atoms in the conventional cell
Cell: a = 5.158 Å, b = 5.251 Å, c = 7.916 Å, α = 100.11 °, β = 108.44 °, γ = 101.71 °
Li ×1 at 0.8744 0.3133 0.4101; neighbours 4 O at 1.92–2.38 Å
Li ×1 at 0.3340 0.3949 0.7538; neighbours 5 O at 1.95–2.43 Å
Li ×1 at 0.6680 0.6209 0.2266; neighbours 5 O at 1.99–2.21 Å
Nb ×1 at 0.7360 0.0484 0.6882; neighbours 6 O at 1.86–2.16 Å, 1 Fe at 2.83 Å
Nb ×1 at 0.2518 0.9182 0.3114; neighbours 6 O at 1.87–2.15 Å
Fe ×1 at 0.5056 0.0067 0.0032; neighbours 6 O at 1.99–2.10 Å
Fe ×1 at 0.9102 0.6540 0.8641; neighbours 5 O at 1.95–2.13 Å, 1 Nb at 2.83 Å
Fe ×1 at 0.1060 0.3202 0.1072; neighbours 6 O at 2.02–2.20 Å
O ×1 at 0.9326 0.3876 0.6673; neighbours 2 Li at 1.92–1.95 Å, 1 Nb at 1.92 Å, 1 Fe at 1.95 Å
O ×1 at 0.4772 0.2176 0.2288; neighbours 2 Fe at 1.99–2.08 Å, 2 Li at 1.99–2.15 Å, 1 Nb at 2.09 Å
O ×1 at 0.3452 0.1200 0.5528; neighbours 2 Nb at 1.87–2.11 Å, 1 Li at 1.98 Å
O ×1 at 0.6939 0.3041 0.9181; neighbours 3 Fe at 2.00–2.15 Å, 1 Li at 2.10 Å, 1 Nb at 2.16 Å
O ×1 at 0.9003 0.9812 0.1731; neighbours 1 Nb at 1.93 Å, 2 Fe at 2.10–2.12 Å, 2 Li at 2.21–2.38 Å
O ×1 at 0.1064 0.0421 0.8646; neighbours 1 Nb at 1.99 Å, 3 Fe at 2.07–2.20 Å, 1 Li at 2.43 Å
O ×1 at 0.3018 0.6931 0.0749; neighbours 3 Fe at 2.03–2.12 Å, 1 Li at 2.04 Å, 1 Nb at 2.15 Å
O ×1 at 0.6543 0.8551 0.4480; neighbours 2 Nb at 1.86–2.14 Å, 1 Li at 1.99 Å
O ×1 at 0.5518 0.7754 0.7935; neighbours 2 Fe at 1.99–2.02 Å, 1 Li at 2.00 Å, 1 Nb at 2.00 Å
O ×1 at 0.0594 0.5734 0.3125; neighbours 1 Nb at 1.88 Å, 2 Li at 1.92–2.00 Å, 1 Fe at 2.02 Å
Volume 192.4 Å³ per formula unit, formation energy -3895 kJ/mol

### MnSn3
Space group I4/mmm (No. 139), 8 atoms in the conventional cell
Cell: a = 4.425 Å, c = 9.706 Å
Mn ×2 at 0.0000 0.0000 0.0000; neighbours 12 Sn at 3.13–3.28 Å
Sn ×4 at 0.5000 0.0000 0.7500; neighbours 8 Sn at 3.13–3.28 Å, 4 Mn at 3.28 Å
Sn ×2 at 0.0000 0.0000 0.5000; neighbours 4 Mn at 3.13 Å, 8 Sn at 3.28 Å
Volume 95.0 Å³ per formula unit, formation energy 58 kJ/mol

### BaRe3Se4O7
Space group P-1 (No. 2), 30 atoms in the conventional cell
Cell: a = 8.484 Å, b = 8.661 Å, c = 8.894 Å, α = 94.02 °, β = 104.65 °, γ = 113.30 °
Ba ×2 at 0.0370 0.7456 0.1254; neighbours 9 O at 2.67–3.56 Å, 3 Se at 3.73–4.22 Å
Re ×2 at 0.3219 0.5001 0.3170; neighbours 1 O at 1.84 Å, 4 Se at 2.51–2.57 Å, 2 Re at 2.66–2.75 Å